Introduce the first level analysis and second level analysis in GLM (genereal linear model )
GLM is used in time series mostly.
description from wiki:
Following pre-processing, data analysis is often carried in two steps: a separate first-level analysis of data from each individual subject, followed by a second-level analysis in which results from multiple subjects are combined.
Simply speaking, the first-level analysis could be known as the analysis in single-subject, most of this type trials are task fmri design. So that the second level analysis is the analysis in multiple subjects, or can be told the group analysis of single subjects.
GLM, general nilearn model.
For single subjec, to investigate the association between volumes and predictor variables, we set up a GLM model to fit that. The format are as follow:
- y1 - represents y label you named in first time point;
- X1.1 - the former 1 represents time point, and the latter 1 represents volume 1;
- β1 - the weight contribution of X1.1 volume for y label prediction; ( beta )
- ε1 - the constant item, which represents distance between predict y and truly y, it also be known as error. ( epsilon )
The aim of the first-level statistical analysis is to determine how large the contribution of each predictor variable xi is to the observed values of y.
GLM model could be simplified as follow:
Y = Xβ + ε
- Y is an nx1 colmn vevtor and the length equal to time series.
- X is an nxp matrix, and it always include confunding factors, such as nuisance, head motion.
- β is an px1 vector of unknown weights setting.
=====
## Crystal structure (computed, ±0.7 kcal/mol per atom)

Fe21O23
Space group P1 (No. 1), 44 atoms in the conventional cell
Cell: a = 6.787 Å, b = 7.957 Å, c = 9.560 Å, α = 83.17 °, β = 73.20 °, γ = 64.83 °
Fe ×1 at 0.5660 0.2998 0.9582; neighbours 6 O at 2.05–2.22 Å
Fe ×1 at 0.1171 0.6241 0.9249; neighbours 6 O at 2.08–2.27 Å
Fe ×1 at 0.7073 0.9169 0.8730; neighbours 6 O at 1.99–2.23 Å
Fe ×1 at 0.2542 0.2162 0.8227; neighbours 6 O at 2.07–2.27 Å
Fe ×1 at 0.8321 0.5317 0.7723; neighbours 6 O at 2.04–2.22 Å
Fe ×1 at 0.3815 0.8215 0.7516; neighbours 6 O at 2.01–2.25 Å
Fe ×1 at 0.9644 0.1330 0.6956; neighbours 6 O at 1.96–2.14 Å
Fe ×1 at 0.5090 0.4341 0.6470; neighbours 6 O at 1.97–2.12 Å
Fe ×1 at 0.0934 0.7296 0.6067; neighbours 6 O at 2.04–2.19 Å
Fe ×1 at 0.6450 0.0417 0.5689; neighbours 6 O at 2.07–2.21 Å
Fe ×1 at 0.7947 0.6421 0.4769; neighbours 6 O at 2.13–2.18 Å
Fe ×1 at 0.3539 0.9613 0.4347; neighbours 6 O at 2.05–2.28 Å
Fe ×1 at 0.9200 0.2713 0.3932; neighbours 6 O at 2.01–2.18 Å
Fe ×1 at 0.4756 0.5539 0.3465; neighbours 6 O at 2.09–2.28 Å
Fe ×1 at 0.0366 0.8776 0.2992; neighbours 6 O at 1.97–2.18 Å
Fe ×1 at 0.6064 0.1793 0.2669; neighbours 6 O at 2.11–2.22 Å
Fe ×1 at 0.1764 0.4678 0.2301; neighbours 6 O at 1.99–2.25 Å
Fe ×1 at 0.7456 0.7846 0.1688; neighbours 6 O at 2.03–2.31 Å
Fe ×1 at 0.3009 0.0861 0.1254; neighbours 6 O at 1.99–2.07 Å
Fe ×1 at 0.8741 0.3813 0.0791; neighbours 6 O at 2.05–2.22 Å
Fe ×1 at 0.4367 0.6989 0.0372; neighbours 6 O at 2.06–2.22 Å
O ×1 at 0.7719 0.6535 0.9796; neighbours 6 Fe at 2.06–2.17 Å
O ×1 at 0.3704 0.9694 0.9345; neighbours 5 Fe at 1.99–2.19 Å
O ×1 at 0.9091 0.2758 0.8669; neighbours 5 Fe at 1.96–2.20 Å
O ×1 at 0.4748 0.5661 0.8381; neighbours 6 Fe at 2.01–2.22 Å
O ×1 at 0.0288 0.8777 0.7876; neighbours 5 Fe at 1.99–2.22 Å
O ×1 at 0.6166 0.1871 0.7586; neighbours 6 Fe at 2.07–2.27 Å
O ×1 at 0.1898 0.4792 0.7360; neighbours 5 Fe at 1.97–2.21 Å
O ×1 at 0.7370 0.7845 0.6711; neighbours 6 Fe at 2.05–2.23 Å
O ×1 at 0.2953 0.0633 0.6364; neighbours 5 Fe at 1.99–2.21 Å
O ×1 at 0.8456 0.3807 0.5910; neighbours 5 Fe at 2.01–2.18 Å
O ×1 at 0.4509 0.6772 0.5432; neighbours 6 Fe at 2.00–2.28 Å
O ×1 at 0.0010 0.0019 0.5010; neighbours 6 Fe at 2.14–2.20 Å
O ×1 at 0.5749 0.2954 0.4637; neighbours 5 Fe at 2.02–2.17 Å
O ×1 at 0.1257 0.6347 0.4092; neighbours 5 Fe at 2.02–2.15 Å
O ×1 at 0.7155 0.9099 0.3662; neighbours 6 Fe at 2.00–2.21 Å
O ×1 at 0.2649 0.2114 0.3099; neighbours 5 Fe at 1.99–2.14 Å
O ×1 at 0.8068 0.5346 0.2786; neighbours 6 Fe at 2.07–2.25 Å
O ×1 at 0.3680 0.8411 0.2427; neighbours 6 Fe at 2.05–2.31 Å
O ×1 at 0.9690 0.1257 0.2104; neighbours 5 Fe at 1.97–2.22 Å
O ×1 at 0.5365 0.4275 0.1418; neighbours 6 Fe at 2.05–2.23 Å
O ×1 at 0.1063 0.7208 0.1204; neighbours 5 Fe at 2.06–2.19 Å
O ×1 at 0.6259 0.0433 0.0825; neighbours 5 Fe at 2.01–2.18 Å
O ×1 at 0.2073 0.3386 0.0296; neighbours 6 Fe at 2.02–2.27 Å
Volume 447.3 Å³ per formula unit, formation energy -1446 kcal/mol
=====
- ε is an nx1 vector containning the error values in each observation.
the goal in fittting X~Y is to minimize the sum of squared residuals:
second level analysis
Once single-subject data has been analyzed for a set of participants, individual results are aggregated to assess commonality and stability of effects within or across groups of interest.
second level analysis can be understood easily as the multiples subjects analysis.
REMENBER: Prior to group analysis (second analysis), individual results should be warpped into a common reference space ( Talairach or MNI152 ).
classical statistical hypothesis testing proceeds by comparing the difference between the observed and hypothesized effect against the “yardstick” of variance (Holmes and Friston, 1998).
In a fixed effects (FFX) analysis, the variance considered is that derived from scan-to-scan measurement error, and represents the within-subject variability (sw 2 ). 在固定效应中,变量考虑来源于扫描方式的误差,即被试内差异。
random and mixed effects 随机和混合效应
要在总体水平上应用推论,就要考虑到被试间有差异这个观点。在随机效应模型中(random effects),统计测试评估这种效应的大小相对于受试者之间的变异性是否显著。这种误差项包括被试的基本差异,不同被试对刺激产生的不同血流动力学及神经反应,头颅解剖上的差异。当然,除非单个被试的β已经知道,否则不能得出精确的随机效应推断,只能是评估。
-- calculated results --
/*
Crystal structure (computed, ±0.7 kcal/mol per atom)

MoWO6
Space group P1 (No. 1), 16 atoms in the conventional cell
Cell: a = 5.219 Å, b = 5.281 Å, c = 7.705 Å, α = 89.99 °, β = 89.98 °, γ = 89.96 °
Mo ×1 at 0.5353 0.9914 0.9704
Mo ×1 at 0.0231 0.5062 0.5385
W ×1 at 0.5224 0.9940 0.4622
W ×1 at 0.0353 0.5089 0.0297
O ×1 at 0.7025 0.7059 0.4679
O ×1 at 0.7779 0.2118 0.0232
O ×1 at 0.2770 0.2845 0.5338
O ×1 at 0.1967 0.7967 0.9732
O ×1 at 0.2025 0.7924 0.5340
O ×1 at 0.2788 0.2882 0.9728
O ×1 at 0.7788 0.2150 0.4694
O ×1 at 0.6967 0.7045 0.0249
O ×1 at 0.0561 0.5094 0.2559
O ×1 at 0.4330 0.0080 0.2435
O ×1 at 0.5525 0.9896 0.7458
O ×1 at 0.9313 0.4937 0.7546
Volume 106.2 Å³ per formula unit, formation energy -380 kcal/mol
*/
Back to the text.
混合效应模型就是包括session内的固定效应和session间的随机效应,综合起来就是混合效应,mixed effects.
Summary statistics 汇总统计:
A hierarchical two-level linear model of (fMRI) data analysis can be written as follows 数据分析的分层两级线性模型
the error term h is not equal to the random effect component eG, but contains a mixture of both the within and between variability (hence the characterization as a MFX).
Finally, a different approach is to derive b-estimates from a GLM but then assess significance of spatial distribution of activations, rather than individual voxels . This strategy, by switching from a massive-univariate to a (local) multivariate approach has the promising advantage of assessing patterns of information representation, rather than localization of information, something that may be of great interest from a cognitive neuroscience point of view.